Toespraak van Eurocommissaris Neelie Kroes over de toekomst van internet (en)

Met dank overgenomen van Europese Commissie (EC) i, gepubliceerd op woensdag 14 april 2010.

Valencia, 14th April 2010

EU2020 context

The four "Public Private Partnerships" (PPP's) discussed here give us a snapshot of what an innovation-based future could look like. These four investments - in sectors accounting for more than a quarter of Europe's added value and 50 million jobs - will lay some of the foundations of the new growth the EU is seeking in the Europe 2020 strategy. They not only can help us move from "recovery to sustainability", they show us yet again that only by working together can we exploit Europe's full potential.

The need for a European View

Let me share with you a number of observations about why I think working together is so important in our economic future.

First, European level co-ordination is the antidote to fragmentation. Fragmentation of research funding and effort is a recipe for disaster in this global economy. To prevent this from happening we created a Single Market and the European Commission. So do not be surprised when Commissioners like myself urge Europeans to avoid nationalistic tendencies. We do so because looking after one's own backyard never works in a global economy; this is the opposite of the spirit of partnership.

Second, innovation is the only way to remain a global player. While existing European research is excellent, we often don't convert this intellectual advantage into competitive advantage. We need to bridge that gap with clever partnerships like those showcased today. Public-private partnerships must act us a bridge between the technology and its eventual application areas.

Third, we have to do more than simply lip-service to small and medium-sized enterprises (SMEs). More than most countries, Spain relies on strong SMEs. There are 58 SMEs for every 1000 residents of Spain, well above the EU average. Such businesses make up 99.9% of all businesses in Spain. So there can no doubt that SMEs will a driver of job creation. While it may take more effort to include them in funding processes, and to prevent misuse of SME incentives, the price of not taking on this challenge is far greater.

Fourth, Information and Communication Technologies (ICTs) must be fully integrated into our efforts to create new growth. ICTs are responsible for 50% of Europe's productivity growth. But much more could be achieved. For example, the top 40% of households in South Korea have access to internet 100 times faster than the top 40% of European households. We under-invest in these networks and ICT at our peril.

Making better use of PPPs

What brings these points together is that we can address them through PPPs. And to make the case for more PPPs we must show they add more value than traditional research. Please let me share why I believe PPPs add such value.

  • These projects involve high-risk research which, through large scale demonstrations and a focus on getting innovations to market, will allow industry to make long-term investment plans.
  • I am impressed by the innovative financing mechanisms in partnerships like the European Green Cars Initiative. This is 'out of the box' thinking and we could apply it well beyond the car industry in my opinion.
  • The Factories of the Future Initiative does what many manufacturing plans do not - it encourages adapting to competitive pressure rather than running away from it; it supports the co-operation and co-ordination I mentioned earlier.
  • It is very clear that the Energy-efficient Buildings PPP is focused on an area where a clear consensus is possible. We cannot afford to waste any resources in the coming years, especially not energy. And as Tom Friedman and many others have noted, energy technology is going to be “the next great global industry”.

What role does the internet play?

I hope it is no surprise that I now wish to mention the PPP closest to my own portfolio: the Future Internet PPP.

Internet pioneer Vint Cerf says that "A year in the Internet business is like a dog year, equivalent to seven years in a regular person's life." That is only one side of the story.

The internet ecosystem is indeed changing quickly. But those changes - especially to the complex network infrastructures and standards that support this ecosystem - can only happen after a lot of deep research. Research like that is envisaged in the Future Internet PPP.

Here we are investing to help create the new network, sensor and services platforms that will take the Internet to a whole new level.

On the surface changes in the Internet ecosystem are being driven by factors such as massive growth in video content and increasing use of mobile internet. But that is only the beginning - the real transformation will be with a future Internet connecting billions of objects, sensors and devices.

When we speak of the umbrella concept of the Future Internet, we are talking about the possibility that in the future every person and every thing could be connected to each other wirelessly, from virtually any position on earth. Think about that for one moment. Isn't it extraordinary?

But what does this mean in our daily lives? In some senses the real limits are not technological, but what we are prepared to allow as a society; and rightly so. But at the basic level of this new internet, it means using networked information to ensure for example fewer traffic jams, cheaper energy bills and better healthcare.

Such progress is not certain, however. It will involve a great deal of effort and acceptance that we don't know exactly where we will end up.

To support that effort we need:

  • a rounded vision that ensures the Future Internet is available to all,
  • and coordinated research which makes the leap from the lab to the market in record time.

In the medium term we also need to clarify a coherent governance framework to keep us on track towards those first two objectives

Because the Future Internet PPP is at the very heart of the next set of changes to business and our daily lives, we are aiming high.

Strengthening the European footprint on Future Internet

By asserting a role for the public sector in this area the European Commission is protecting several important public interests. Firstly, we need to protect taxpayers by ensuring efficient use of their money - both in research spending and when governments purchase their own IT. Governments therefore have a legitimate voice in the development of individual applications and the shaping of standards which might improve public service delivery.

Secondly, the EU’s level playing field and single market is its core asset. This applies to technology standards as much as anything else. The EU must be there to ensure the Future Internet is a highly innovative environment where all companies and individuals can freely develop applications that work in a range of computing environments.

Standards do not cost much to develop, but failing to agree standards can cost us greatly. Where we lack standards, as in mobile TV, the market is a flop. But with good standards, like GSM or our 3G standards, 100 million euros of initial investment can generate billions of euros in revenues for business and new services for consumers. So we know that European level research offers a great return on investment. To make sure we can exploit the next stages of the internet's development, we must get the standards right once again.

We have put in a lot of ground work - there is already around 100 projects receiving €200m of European funding each year. But with the leadership of this PPP we must obtain more leverage from this early work, just as European funding catalysed 3G mobile networks.

What do we gain from pulling together to meet this challenge? Aside from the obvious economies of scale, pulling together will help us test and validate these advances in real, demanding scenarios. It will mean more productive exchanges between visionary researchers, applications developers and entrepreneurs. And when we strike success we will be able to amplify that success more quickly.

A vision for the open service sphere /base/shop

What will the PPP deliver as tangible output?

The World Wide Web is the original and best internet application. But the current internet is not sufficient to deliver the sorts of complex applications users are now demanding. We need new networks, better use of spectrum, improved business models, common standards and applications that make better use of the infrastructure we do have.

We also know that the most recent Internet successes are based on open service platforms that can be globally used to develop any application of user interest. "Application stores" developed for mobile uses and cloud computing platforms used to develop business applications in the Internet are setting the trend. It is therefore logical that this model of open service platforms will drive the PPP implementation. Our innovation will be to focus on public applications for European citizens.

We anticipate that such a platform will integrate sensor networks with web-based services as the next Internet revolution. What I am describing here is an open system where innovation is central. This will lead to thousands of services delivered via an enhanced broadband network and supported by a shared European framework. This could be described as an "Open Service Sphere". As such, the target is not to invent the Internet of tomorrow, but to provide the sophisticated open framework that will lead innovators to invent it themselves.

Healthcare is a good example: researchers have shown that little sensors placed on your ankle can analyse five classes of gait abnormalities. Further data analysis of these abnormalities can predict more than twenty potential diseases and improve prevention. Fewer hospital visits; better health; doctors focussed where they need to focussed.

In my vision different health institutions, using the same open platform would be able to use the clinical data differently according to the specific application they want to develop.

In the domain of urban mobility, experiments show we can guide city travellers towards the best route and the best means of transport, including systems like city bikes or car pools. Some cities have already trialled systems where citizens contribute their information and resources for tourist or transportation purposes.

There are endless examples of Internet-enabled smart applications. Their point in common is that all transform huge amounts of physical world information into new internet services. These services give their users a competitive and social advantage.

Our proposal is to have a more systematic European approach to this phenomenon; to create a Europe wide market for associated technologies and services.


At the end of this process, my goal is to have both sides of future internet R&D - technology supply and application demand - working as one to build this open platform.

Failing to achieve this would lead to more than a benign fragmentation. It would, in fact, be a tragic mistake for Europe. It would lead to reduced competitiveness and difficulty in meeting the social aspirations of our citizens, on a scale similar to the GDP reductions we have experienced in this crisis.

So today I am issuing a challenge to industry and Member States: we need to pick up the pace in the future internet race. We need to do this to avoid economic irrelevance and diminished social outcomes.

By showing you the potential problems if don't succeed in this one PPP, I hope also to illustrate why it is so important for all of them to succeed.

We need to apply the innovations of these PPPs across our research portfolio. We need to keep investing. Let us use these, and other, PPPs to reach the objectives of the Europe 2020: new forms of growth and inclusion that improve the daily lives of all.

Keep only the lines further on with "H23".

'''
Distorted molecules, calculated positions (Å) and forces (eV/Å, ±0.009). Atoms in the order of the SMILES, hydrogens last

O/C(=C/F)Cc1ccc(C(F)(F)F)cc1:

Energy above the relaxed shape: 4.760 eV

{"atoms": ["O", "C", "C", "F", "C", "C", "C", "C", "C", "C", "F", "F", "F", "C", "C", "H", "H", "H", "H", "H", "H", "H", "H"],
 "positions": [[1.158, 2.481, -1.443], [0.571, 1.455, -2.228], [1.052, 1.292, -3.386], [0.604, 0.404, -4.301], [-0.676, 0.903, -1.713], [-0.498, 0.247, -0.547], [-1.057, 0.721, 0.554], [-0.921, 0.056, 1.877], [-0.231, -1.006, 2.057], [-0.15, -1.757, 3.299], [1.131, -2.284, 3.304], [-0.913, -2.647, 3.527], [-0.066, -0.961, 4.395], [0.38, -1.598, 0.846], [0.184, -0.879, -0.436], [1.025, 2.358, -0.671], [2.161, 1.583, -3.801], [-1.473, 1.678, -1.81], [-1.144, 0.236, -2.578], [-1.745, 1.528, 0.632], [-1.322, 0.455, 2.768], [1.229, -2.329, 1.068], [0.788, -1.351, -1.203]],
 "forces": [[2.356, 1.473, -16.151], [-0.573, 2.828, 3.641], [6.019, -0.848, -5.644], [-0.873, -0.076, 0.36], [-3.188, 1.615, -8.283], [-1.44, -0.539, 3.148], [-1.439, -0.354, 6.15], [-2.384, 4.84, -2.486], [2.588, -4.902, -3.731], [7.419, 4.699, 0.742], [0.109, -0.707, -0.157], [-5.355, -5.404, 0.882], [-0.986, 0.73, 0.056], [0.424, 2.061, -0.042], [4.124, -6.32, 3.479], [-2.717, -2.63, 15.449], [-3.07, 0.041, 1.598], [0.708, -0.123, 1.124], [1.353, 0.634, 1.634], [-0.136, 0.818, -0.654], [-0.928, 1.022, 0.444], [-1.645, 0.717, -1.086], [-0.366, 0.425, -0.476]]}

Bond to hydrogen, length, relaxed length, force on H away from its neighbour:
O1–H16 0.793 0.963 15.904
C3–H17 1.219 1.077 -3.326
C5–H18 1.116 1.092 -0.689
C5–H19 1.188 1.090 -2.078
C7–H20 1.063 1.081 0.661
C8–H21 1.055 1.079 1.114
C14–H22 1.142 1.080 -1.893
C15–H23 1.084 1.083 -0.052

NCc1ccc(-c2ccc(F)cc2)s1:

Energy above the relaxed shape: 0.318 eV

{"atoms": ["N", "C", "C", "C", "C", "C", "C", "C", "C", "C", "F", "C", "C", "S", "H", "H", "H", "H", "H", "H", "H", "H", "H", "H"],
 "positions": [[4.326, -1.314, -0.728], [3.89, 0.002, -0.291], [2.455, 0.297, -0.381], [1.806, 1.03, -1.369], [0.388, 1.047, -1.204], [-0.041, 0.297, -0.116], [-1.417, 0.125, 0.374], [-1.796, -0.997, 1.06], [-3.085, -1.231, 1.478], [-4.03, -0.284, 1.189], [-5.284, -0.502, 1.568], [-3.708, 0.857, 0.463], [-2.408, 1.051, 0.069], [1.287, -0.352, 0.706], [4.033, -1.446, -1.7], [3.902, -2.035, -0.197], [4.414, 0.758, -0.838], [4.199, 0.123, 0.745], [2.333, 1.512, -2.093], [-0.277, 1.539, -1.918], [-1.031, -1.786, 1.252], [-3.385, -2.155, 2.01], [-4.467, 1.574, 0.311], [-2.127, 1.983, -0.481]],
 "forces": [[0.402, 0.608, -1.321], [0.419, -0.349, 1.029], [-1.747, 0.538, -0.944], [-1.295, -1.708, 2.834], [0.078, -0.208, -0.157], [-0.326, 1.005, -0.807], [0.4, 0.407, -0.783], [1.421, -2.084, 0.708], [-0.51, -0.961, 0.658], [0.251, 0.188, -0.458], [-0.561, 0.137, 0.139], [-0.181, -0.598, 0.702], [0.614, 1.54, -0.8], [0.754, -0.444, 0.484], [0.143, -0.085, 0.451], [-0.486, -0.636, 0.55], [0.397, 0.352, -0.471], [0.174, -0.03, 0.13], [1.226, 1.287, -2.041], [0.146, -0.183, 0.417], [-0.694, 0.74, -0.121], [0.341, 0.748, -0.407], [-0.612, 0.666, -0.358], [-0.352, -0.932, 0.565]]}

Bond to hydrogen, length, relaxed length, force on H away from its neighbour:
N1–H15 1.024 1.012 -0.458
N1–H16 0.991 1.012 0.966
C2–H17 1.070 1.091 0.684
C2–H18 1.088 1.089 0.170
C4–H19 1.017 1.080 2.698
C5–H20 1.093 1.080 -0.444
C8–H21 1.116 1.082 -1.020
C9–H22 1.108 1.080 -0.912
C12–H23 1.055 1.080 0.944
C13–H24 1.118 1.081 -1.143
'''

C15–H23 1.084 1.083 -0.052
C12–H23 1.055 1.080 0.944